Thursday, September 13, 2007

Las Vegas – End of Days

-- a table of results --
____________
## Crystal structures (calculated, from a machine-learned potential, ±1.2 kcal/mol per atom)

### Na8Sc2Sn2Si5SO24
Space group P1 (No. 1), 126 atoms in the conventional cell
Cell: a = 8.998 Å, b = 8.999 Å, c = 21.872 Å, α = 89.67 °, β = 89.67 °, γ = 60.10 °
Na: neighbours 6 to 9 O at 2.28–3.05 Å
Sc: neighbours 6 O at 1.95–2.41 Å
Si: neighbours 4 O at 1.60–1.66 Å
Sn: neighbours 6 O at 1.96–2.40 Å
S: neighbours 4 O at 1.45–1.48 Å
O: neighbours 0 to 1 Si at 1.60–1.66 Å, 0 to 1 Sc at 1.95–2.41 Å, 1 to 4 Na at 2.28–3.05 Å, 0 to 1 Sn at 1.96–2.40 Å, 0 to 1 S at 1.45–1.48 Å
Volume 511.8 Å³ per formula unit, formation energy -2605 kcal/mol

---

### CuInGeSe4
Space group I-4 (No. 82), 14 atoms in the conventional cell
Cell: a = 5.745 Å, c = 10.531 Å
In ×2 at 0.0000 0.5000 0.2500; neighbours 4 Se at 2.58 Å
Cu ×2 at 0.5000 0.0000 0.2500; neighbours 4 Se at 2.42 Å
Ge ×2 at 0.5000 0.5000 0.0000; neighbours 4 Se at 2.36 Å
Se ×8 at 0.7403 0.7644 0.1115; neighbours 1 Ge at 2.36 Å, 1 Cu at 2.42 Å, 1 In at 2.58 Å
Volume 173.8 Å³ per formula unit, formation energy -78 kcal/mol
Same arrangement of atoms: AgAlSnSe4

---

### C2H13Cl2FO8
Space group P-1 (No. 2), 52 atoms in the conventional cell
Cell: a = 8.417 Å, b = 8.838 Å, c = 8.890 Å, α = 90.36 °, β = 110.65 °, γ = 117.97 °
H ×2 at 0.1319 0.7303 0.4744; neighbours 1 O at 1.06 Å
H ×2 at 0.3561 0.6907 0.5553; neighbours 1 O at 0.98 Å
H ×2 at 0.2220 0.6200 0.6509; neighbours 1 O at 0.98 Å
H ×2 at 0.9795 0.8063 0.4758; neighbours 1 O at 1.01 Å
H ×2 at 0.0044 0.7756 0.3020; neighbours 1 O at 1.01 Å
H ×2 at 0.1924 0.9468 0.9534; neighbours 1 O at 0.98 Å
H ×2 at 0.0099 0.8185 0.7960; neighbours 1 O at 0.98 Å
H ×2 at 0.2092 0.5222 0.8878; neighbours 1 O at 0.97 Å
H ×2 at 0.2035 0.6981 0.8835; neighbours 1 O at 0.98 Å
H ×2 at 0.5243 0.7647 0.9263; neighbours 1 O at 0.98 Å
H ×2 at 0.6592 0.8239 0.8311; neighbours 1 O at 0.98 Å
H ×2 at 0.8058 0.7484 0.0568; neighbours 1 O at 0.98 Å
H ×2 at 0.9831 0.7478 0.0439; neighbours 1 O at 0.98 Å
C ×2 at 0.6011 0.7833 0.3512; neighbours 1 F at 1.35 Å, 1 C at 1.56 Å, 2 Cl at 1.76 Å
C ×2 at 0.7068 0.8036 0.5395; neighbours 2 O at 1.24 Å, 1 C at 1.56 Å
Cl ×2 at 0.4462 0.5564 0.2657; neighbours 1 C at 1.77 Å
Cl ×2 at 0.4656 0.8916 0.3040; neighbours 1 C at 1.76 Å
O ×2 at 0.8697 0.8122 0.5854; neighbours 1 C at 1.25 Å
O ×2 at 0.6166 0.8031 0.6237; neighbours 1 C at 1.24 Å
O ×2 at 0.2184 0.6303 0.5400; neighbours 2 H at 0.98 Å
O ×2 at 0.0704 0.8089 0.4254; neighbours 3 H at 1.01–1.06 Å
O ×2 at 0.0968 0.8226 0.9055; neighbours 2 H at 0.98 Å
O ×2 at 0.2643 0.6360 0.8581; neighbours 2 H at 0.97 Å
O ×2 at 0.6622 0.8309 0.9419; neighbours 2 H at 0.98 Å
O ×2 at 0.9033 0.7125 0.1089; neighbours 2 H at 0.98 Å
F ×2 at 0.7340 0.8489 0.2832; neighbours 1 C at 1.35 Å
Volume 267.3 Å³ per formula unit, formation energy -636 kcal/mol

---

### Pm3Nd
Space group I4/mmm (No. 139), 8 atoms in the conventional cell
Cell: a = 5.061 Å, c = 10.115 Å
Pm ×4 at 0.5000 0.0000 0.7500; neighbours 4 Nd at 3.58 Å, 8 Pm at 3.58 Å
Pm ×2 at 0.0000 0.0000 0.5000; neighbours 8 Pm at 3.58 Å, 4 Nd at 3.58 Å
Nd ×2 at 0.5000 0.5000 0.5000; neighbours 12 Pm at 3.58 Å
Volume 129.6 Å³ per formula unit, formation energy 2 kcal/mol
Same arrangement of atoms: NiZn3, MgSn3, K3Dy, Pm3Er


## Relaxed crystal structures (calculated, from a machine-learned potential, ±4 kJ/mol per atom)

### SrSeO3
Space group Pnma (No. 62), 20 atoms in the conventional cell
Cell: a = 12.419 Å, b = 5.436 Å, c = 4.437 Å
____________

The apocalyptic title of this entry expresses my feelings about my time in Las Vegas. The problem is, people shouldn’t live there. It’s a desert! It was 106 degrees every day we were there. You can’t live without air conditioning. You can’t go any where unless you drive a car. The city is in a constant state of drought because, well, it’s in a desert!

The town of Las Vegas was originally built at a spring, or maybe a couple of springs. There was enough water for a few people. But they have long since outgrown that meager water supply. So they’ve damned up the Colorado River and created Lake Meade. Every time I’m in Las Vegas, my colleagues always express surprise at how low the water is in Lake Meade. How could they possibly be surprised? Most of the southwestern U.S. uses the Colorado river as their water supply. And more people keep moving in, creating an ever-increasing demand on the same water supply. This isn’t rocket science. It’s not even hydrology or ecology. It’s math!

On the plus side, most of the electricity in Las Vegas comes from Hoover Damn, so at least they aren’t pumping coal emissions into the air. There’s enough smog as it is, as this picture shows.

The piece is interrupted here by calculated results:
+++
## Li2TN2, T = Ti, V, Cr, Mn and Co, space group P-3m1 (No. 164) (computed, ±5 kJ/mol per atom)

| compound | a (Å) | c (Å) | volume per formula unit (Å³) | T–N distance (Å) | energy of formation (kJ/mol) |
| --- | --- | --- | --- | --- | --- |
| Li2TiN2 | 3.059 | 5.355 | 43.4 | 2.10 | -538 |
| Li2VN2 | 2.968 | 5.409 | 41.3 | 2.06 | -360 |
| Li2CrN2 | 2.988 | 5.327 | 41.2 | 2.05 | -234 |
| Li2MnN2 | 3.000 | 5.282 | 41.2 | 2.04 | -236 |
| Li2CoN2 | 2.989 | 5.128 | 39.7 | 2.00 | -43 |

* * *

## Reaction energies between solids at 0 K

2 Li3N + 3 Na2Se -> 3 Li2Se + 2 Na3N   80 ± 13 kcal/mol
4 ScI3 + 3 HfS2 -> 2 Sc2S3 + 3 HfI4   −18 ± 13 kcal/mol
3 Ag2O + Al2S3 -> 3 Ag2S + Al2O3   −247 ± 7 kcal/mol

* * *

4 Li3N + 3 HfO2 → 6 Li2O + Hf3N4   -181 ± 20 kcal/mol
YF3 + NdBr3 → YBr3 + NdF3   10 ± 1.3 kcal/mol

-----

## Crystal structures (computed, machine-learned potential, ±0.05 eV per atom)

YbTmPt2
Space group Fm-3m (No. 225), 16 atoms in the conventional cell
Cell: a = 6.822 Å
Yb ×4 at 0.0000 0.0000 0.5000; neighbours 8 Pt at 2.95 Å, 6 Tm at 3.41 Å
Tm ×4 at 0.0000 0.0000 0.0000; neighbours 8 Pt at 2.95 Å, 6 Yb at 3.41 Å
Pt ×8 at 0.7500 0.2500 0.2500; neighbours 4 Tm at 2.95 Å, 4 Yb at 2.95 Å
Volume 79.4 Å³ per formula unit, formation energy -4.31 eV per formula unit
Same arrangement of atoms: Mg2DyLu, YbNdHg2, YErAl2, Be2OsCo

Sm2Cr2O5
Space group C2/c (No. 15), 36 atoms in the conventional cell
Cell: a = 15.997 Å, b = 5.276 Å, c = 5.425 Å, β = 107.54 °
Sm ×8 at 0.8794 0.2742 0.6675; neighbours 9 O at 2.29–3.17 Å
Cr ×4 at 0.7500 0.2500 0.0000; neighbours 6 O at 1.96–1.97 Å
Cr ×4 at 0.0000 0.2025 0.2500; neighbours 4 O at 1.95–2.07 Å
O ×8 at 0.2214 0.5467 0.6805; neighbours 2 Cr at 1.97 Å, 3 Sm at 2.29–2.82 Å
O ×8 at 0.8740 0.1578 0.0896; neighbours 2 Cr at 1.95 Å, 4 Sm at 2.32–3.17 Å
O ×4 at 0.0000 0.5000 0.5000; neighbours 2 Cr at 2.07 Å, 4 Sm at 2.51–2.65 Å
Volume 109.2 Å³ per formula unit, formation energy -25.60 eV per formula unit

Co21Ga2B6
Space group Fm-3m (No. 225), 116 atoms in the conventional cell
Cell: a = 10.431 Å
Ga ×8 at 0.7500 0.2500 0.2500; neighbours 16 Co at 2.39–2.87 Å
Co ×4 at 0.5000 0.0000 0.5000; neighbours 12 Co at 2.49 Å
Co ×32 at 0.8822 0.8822 0.6178; neighbours 3 B at 2.05 Å, 1 Ga at 2.39 Å, 9 Co at 2.46–2.60 Å
Co ×48 at 0.6688 0.1688 0.5000; neighbours 2 B at 2.09 Å, 10 Co at 2.40–2.60 Å, 2 Ga at 2.87 Å
B ×24 at 0.0000 0.0000 0.7226; neighbours 8 Co at 2.05–2.09 Å
Volume 283.7 Å³ per formula unit, formation energy -5.30 eV per formula unit
Same arrangement of atoms: Ti2Co21B6, Yb2Ni21B6, U2Ni21B6, Sc2Ni21B6

LiSr4Cu3Mn2S4O4
Space group P1 (No. 1), 18 atoms in the conventional cell
Cell: a = 5.749 Å, b = 6.097 Å, c = 8.871 Å, α = 92.43 °, β = 107.84 °, γ = 92.80 °
Sr ×1 at 0.5970 0.9669 0.2188; neighbours 3 O at 2.52–2.74 Å, 5 S at 3.09–3.40 Å
Sr ×1 at 0.1006 0.4544 0.1881; neighbours 4 O at 2.43–3.25 Å, 4 S at 3.10–3.57 Å
Sr ×1 at 0.8502 0.6005 0.7813; neighbours 3 O at 2.51–2.53 Å, 5 S at 2.91–3.82 Å
Sr ×1 at 0.4310 0.0154 0.8058; neighbours 4 O at 2.46–3.15 Å, 5 S at 3.10–3.83 Å
Li ×1 at 0.9852 0.2045 0.8602; neighbours 2 O at 1.82 Å, 1 S at 2.29 Å
Mn ×1 at 0.4980 0.4912 0.9965; neighbours 4 O at 2.07–2.25 Å, 2 S at 2.85–2.87 Å
Mn ×1 at 0.0463 0.9480 0.0645; neighbours 3 O at 1.97–2.06 Å, 1 S at 2.45 Å
Cu ×1 at 0.9846 0.2817 0.5087; neighbours 4 S at 2.30–2.57 Å
Cu ×1 at 0.0156 0.7334 0.4880; neighbours 4 S at 2.36–2.55 Å
Cu ×1 at 0.4860 0.2797 0.4975; neighbours 4 S at 2.42–2.57 Å
+++
(end of the data)

My wife felt sick when we were on the Strip: head aches, sneezing, common allergy symptoms. She spent her days in Red Rock Canyon while I was at meetings, and felt great there. It had to be the smog. Vegas’s smog problems are simple as well: since people are obliged to drive everywhere, they, well, do. The problem is exacerbated by geography: Vegas is surrounded by mountains, so the smog never blows away. It just sits there like soup in a bowl.

There was one good discovery in Vegas itself: Bouchon, at The Venetian, a bistro owned by Chef Thomas Keller of French Laundry. We didn’t have reservations, but we decided to take a chance. We ate at the bar. The food was fabulous, and the restaurant itself was very nice. A bit kitchy, perhaps, decorated in the “Parisian Bistro” style, but not over the top. It was the best food I’ve had in all my trips to Vegas, except perhaps for a little Mexican place in a suburban strip mall, which I’ll never find again.

After two days of meetings and an early morning visit to Red Rock Canyon, we headed back home. I was sad to leave San Francisco, but thrilled to be out of Vegas and happy to once again be in DC. I always seem to forget just how much I like living here, everything about it: the people, the neighborhoods, our apartment, even the buildings themselves, and the weather. I love to travel, but I’m always glad to get back to DC.


Anonymous said...


That last part reminds of what they say about living here in New York (or at least the greater New York). They hate living here, with all the traffic, people and noise, but dammit if they don't miss it when they're somewhere else.


Kevin said...

True, but Las Vegas ain't got Greenwich Village, the Brooklyn Bridge, Little India, or even Hoboken. That's what people miss. Who misses Cirque du Soleil or Carrot Top? I mean, besides me.

Anonymous said...

Well I don't know if I miss Little India...too much curry for me.